Material.
/*
Relaxed crystal structure (computed, ±0.03 eV/atom)

V4O3F9
Space group P1 (No. 1), 32 atoms in the conventional cell
Cell: a = 5.084 Å, b = 5.284 Å, c = 16.949 Å, α = 88.77 °, β = 81.70 °, γ = 61.31 °
V ×1 at 0.7508 0.6223 0.8756
V ×1 at 0.7431 0.1120 0.3683
V ×1 at 0.5176 0.2665 0.7492
V ×1 at 0.4972 0.7565 0.2511
V ×1 at 0.2157 0.8987 0.6240
V ×1 at 0.2438 0.3507 0.1310
V ×1 at 0.9854 0.9789 0.0015
V ×1 at 0.9697 0.5262 0.4940
O ×1 at 0.7897 0.7977 0.4400
O ×1 at 0.8486 0.7979 0.9629
O ×1 at 0.8568 0.0799 0.6611
O ×1 at 0.6498 0.4489 0.7897
O ×1 at 0.6857 0.9603 0.2939
O ×1 at 0.2721 0.0869 0.1868
F ×1 at 0.3323 0.8460 0.9166
F ×1 at 0.7727 0.3202 0.9416
F ×1 at 0.7277 0.9256 0.8100
F ×1 at 0.3504 0.0321 0.7071
F ×1 at 0.3239 0.3377 0.4105
F ×1 at 0.3134 0.5484 0.2157
F ×1 at 0.1677 0.3953 0.8341
F ×1 at 0.1835 0.9151 0.3407
F ×1 at 0.1842 0.7020 0.5352
F ×1 at 0.2764 0.5570 0.6832
F ×1 at 0.7393 0.4344 0.3133
F ×1 at 0.8224 0.2774 0.4608
F ×1 at 0.8117 0.6033 0.1610
F ×1 at 0.1706 0.2171 0.0374
F ×1 at 0.6701 0.6556 0.5873
F ×1 at 0.2243 0.6906 0.0692
F ×1 at 0.2290 0.1856 0.5556
F ×1 at 0.6746 0.1733 0.0916
Volume 197.3 Å³ per formula unit, formation energy -2.937 eV/atom
*/

Request.
Keep only the lines before this with "computed".

Reply.
Relaxed crystal structure (computed, ±0.03 eV/atom)